[Material]
~~~
## Geometry and vibrations, calculated (gas phase, Å, at the energy minimum)

### CC(=O)OC1=C[C@H]2CC[C@@H]1C2, C9H12O2

23
CC(=O)OC1=C[C@H]2CC[C@@H]1C2 C9H12O2
H 0.2042 -0.9018 2.0299
H 1.2412 2.3991 -0.4473
H -1.8726 0.7665 -0.9063
C 1.1438 0.4531 0.5721
O -1.6050 -1.1658 -2.2217
C -0.6717 1.1339 2.0323
C 0.5175 0.1380 1.9590
C -0.9283 0.8584 -0.4028
C -0.0493 -2.9800 -2.5133
H -0.5442 1.8349 2.8572
C -0.5578 -1.6846 -1.9560
H 1.4290 2.4998 1.3308
O 0.3558 -1.1686 -1.0905
H -1.6303 0.6352 2.1569
H 2.1439 0.0599 0.4145
C -0.5821 1.8756 0.6700
C 0.9433 1.9724 0.5084
H -0.7731 -3.3760 -3.2159
H -1.1424 2.8050 0.6250
C 0.1177 0.0225 -0.4435
H 0.9062 -2.8177 -3.0071
H 1.2410 0.3275 2.7512
H 0.1132 -3.6875 -1.7030

Harmonic vibrations (cm^-1): 44, 60, 85, 168, 210, 247, 322, 369, 426, 480, 556, 588, 617, 686, 769, 788, 824, 838, 865, 880, 895, 924, 944, 968, 972, 979, 1033, 1046, 1060, 1070, 1134, 1146, 1173, 1199, 1234, 1244, 1255, 1263, 1287, 1313, 1318, 1336, 1375, 1409, 1481, 1488, 1494, 1494, 1518, 1655, 1817, 3054, 3056, 3067, 3067, 3106, 3120, 3123, 3125, 3131, 3142, 3183, 3280
Zero-point energy: 513 kJ/mol
Entropy at 298.15 K (vibrations below 60 cm^-1 counted as 60): 411.2 J/(mol K)
Rotational constants (GHz): 2.686, 0.704, 0.654

### COC(=O)C1=C[C@H]2CC[C@@H]1C2, C9H12O2

23
COC(=O)C1=C[C@H]2CC[C@@H]1C2 C9H12O2
H 2.0634 3.4089 1.2482
C 0.2406 1.6092 0.6672
H -2.1951 -2.2695 -0.3125
C -0.4890 -1.4073 -1.4110
H 0.9240 -1.4618 1.4682
H 0.1437 -3.3567 -0.6567
H -2.4893 -0.6182 -0.9341
O 0.0888 1.8199 1.8479
H 1.8035 4.2401 -0.3111
C 0.4089 -2.3098 -0.5138
C -1.7439 -1.3001 -0.5283
H 1.4639 -2.1942 -0.7536
C 1.3402 3.6547 0.4748
H -0.6165 -1.7671 -2.4277
H 0.7016 0.4968 -1.9737
C 0.0603 -1.8332 0.9209
C 0.0689 -0.0132 -1.2631
H -0.3870 -2.6387 1.5022
C -0.9838 -0.7116 0.6699
C -0.2285 0.4008 -0.0197
O 0.8656 2.4653 -0.1614
H -1.5544 -0.4142 1.5433
H 0.5141 4.1999 0.9240

Harmonic vibrations (cm^-1): 54, 82, 138, 156, 178, 250, 313, 347, 422, 483, 489, 532, 698, 768, 788, 802, 825, 865, 873, 883, 901, 937, 960, 970, 975, 996, 1046, 1059, 1121, 1147, 1148, 1186, 1197, 1199, 1224, 1243, 1252, 1287, 1303, 1318, 1319, 1337, 1393, 1480, 1494, 1496, 1496, 1509, 1519, 1641, 1768, 3056, 3059, 3063, 3070, 3108, 3119, 3126, 3128, 3144, 3146, 3176, 3222
Zero-point energy: 516 kJ/mol
Entropy at 298.15 K (vibrations below 60 cm^-1 counted as 60): 406.6 J/(mol K)
Rotational constants (GHz): 2.635, 0.719, 0.662

### COCC1=C[C@H]2CC[C@@H]1C2, C9H14O

24
COCC1=C[C@H]2CC[C@@H]1C2 C9H14O
C 0.3979 -3.0231 -1.0734
H 1.5125 2.5870 0.1713
H -0.6637 3.3021 0.6353
H -0.7833 2.1581 1.9705
H -2.4130 1.6822 -0.1300
H -0.2817 -3.6777 -0.5180
H -0.1979 -2.2755 -1.6032
O 1.3392 -2.4257 -0.2097
H 1.5288 -1.3932 1.4939
C 0.0112 -0.4668 0.3238
C 0.7176 -1.6805 0.8227
H -0.8829 0.5357 -1.9661
C -0.5247 2.2589 0.9184
C -1.3950 1.3342 0.0208
C -1.2395 -0.0601 0.5857
C 0.9190 1.7832 0.6060
C -0.4940 1.2273 -1.2200
H 1.5792 0.3653 -0.9974
H 0.0185 -2.3150 1.3804
H 0.9569 -3.6146 -1.7925
C 0.6944 0.6524 -0.4363
H 1.4436 1.4192 1.4880
H -0.2782 2.1947 -1.6766
H -1.9647 -0.5683 1.2065

Harmonic vibrations (cm^-1): 46, 80, 131, 194, 214, 254, 386, 410, 453, 477, 569, 648, 738, 791, 824, 833, 856, 885, 896, 939, 949, 958, 969, 977, 1024, 1046, 1059, 1124, 1140, 1149, 1172, 1185, 1197, 1217, 1242, 1245, 1258, 1286, 1310, 1312, 1320, 1335, 1377, 1388, 1475, 1488, 1492, 1494, 1498, 1517, 1518, 1669, 2994, 2998, 3049, 3054, 3057, 3065, 3071, 3100, 3112, 3119, 3121, 3127, 3140, 3194
~~~

[Request]
Copy the lines before this exactly.

[Reply]
## Geometry and vibrations, calculated (gas phase, Å, at the energy minimum)

### CC(=O)OC1=C[C@H]2CC[C@@H]1C2, C9H12O2

23
CC(=O)OC1=C[C@H]2CC[C@@H]1C2 C9H12O2
H 0.2042 -0.9018 2.0299
H 1.2412 2.3991 -0.4473
H -1.8726 0.7665 -0.9063
C 1.1438 0.4531 0.5721
O -1.6050 -1.1658 -2.2217
C -0.6717 1.1339 2.0323
C 0.5175 0.1380 1.9590
C -0.9283 0.8584 -0.4028
C -0.0493 -2.9800 -2.5133
H -0.5442 1.8349 2.8572
C -0.5578 -1.6846 -1.9560
H 1.4290 2.4998 1.3308
O 0.3558 -1.1686 -1.0905
H -1.6303 0.6352 2.1569
H 2.1439 0.0599 0.4145
C -0.5821 1.8756 0.6700
C 0.9433 1.9724 0.5084
H -0.7731 -3.3760 -3.2159
H -1.1424 2.8050 0.6250
C 0.1177 0.0225 -0.4435
H 0.9062 -2.8177 -3.0071
H 1.2410 0.3275 2.7512
H 0.1132 -3.6875 -1.7030

Harmonic vibrations (cm^-1): 44, 60, 85, 168, 210, 247, 322, 369, 426, 480, 556, 588, 617, 686, 769, 788, 824, 838, 865, 880, 895, 924, 944, 968, 972, 979, 1033, 1046, 1060, 1070, 1134, 1146, 1173, 1199, 1234, 1244, 1255, 1263, 1287, 1313, 1318, 1336, 1375, 1409, 1481, 1488, 1494, 1494, 1518, 1655, 1817, 3054, 3056, 3067, 3067, 3106, 3120, 3123, 3125, 3131, 3142, 3183, 3280
Zero-point energy: 513 kJ/mol
Entropy at 298.15 K (vibrations below 60 cm^-1 counted as 60): 411.2 J/(mol K)
Rotational constants (GHz): 2.686, 0.704, 0.654

### COC(=O)C1=C[C@H]2CC[C@@H]1C2, C9H12O2

23
COC(=O)C1=C[C@H]2CC[C@@H]1C2 C9H12O2
H 2.0634 3.4089 1.2482
C 0.2406 1.6092 0.6672
H -2.1951 -2.2695 -0.3125
C -0.4890 -1.4073 -1.4110
H 0.9240 -1.4618 1.4682
H 0.1437 -3.3567 -0.6567
H -2.4893 -0.6182 -0.9341
O 0.0888 1.8199 1.8479
H 1.8035 4.2401 -0.3111
C 0.4089 -2.3098 -0.5138
C -1.7439 -1.3001 -0.5283
H 1.4639 -2.1942 -0.7536
C 1.3402 3.6547 0.4748
H -0.6165 -1.7671 -2.4277
H 0.7016 0.4968 -1.9737
C 0.0603 -1.8332 0.9209
C 0.0689 -0.0132 -1.2631
H -0.3870 -2.6387 1.5022
C -0.9838 -0.7116 0.6699
C -0.2285 0.4008 -0.0197
O 0.8656 2.4653 -0.1614
H -1.5544 -0.4142 1.5433
H 0.5141 4.1999 0.9240

Harmonic vibrations (cm^-1): 54, 82, 138, 156, 178, 250, 313, 347, 422, 483, 489, 532, 698, 768, 788, 802, 825, 865, 873, 883, 901, 937, 960, 970, 975, 996, 1046, 1059, 1121, 1147, 1148, 1186, 1197, 1199, 1224, 1243, 1252, 1287, 1303, 1318, 1319, 1337, 1393, 1480, 1494, 1496, 1496, 1509, 1519, 1641, 1768, 3056, 3059, 3063, 3070, 3108, 3119, 3126, 3128, 3144, 3146, 3176, 3222
Zero-point energy: 516 kJ/mol
Entropy at 298.15 K (vibrations below 60 cm^-1 counted as 60): 406.6 J/(mol K)
Rotational constants (GHz): 2.635, 0.719, 0.662

### COCC1=C[C@H]2CC[C@@H]1C2, C9H14O

24
COCC1=C[C@H]2CC[C@@H]1C2 C9H14O
C 0.3979 -3.0231 -1.0734
H 1.5125 2.5870 0.1713
H -0.6637 3.3021 0.6353
H -0.7833 2.1581 1.9705
H -2.4130 1.6822 -0.1300
H -0.2817 -3.6777 -0.5180
H -0.1979 -2.2755 -1.6032
O 1.3392 -2.4257 -0.2097
H 1.5288 -1.3932 1.4939
C 0.0112 -0.4668 0.3238
C 0.7176 -1.6805 0.8227
H -0.8829 0.5357 -1.9661
C -0.5247 2.2589 0.9184
C -1.3950 1.3342 0.0208
C -1.2395 -0.0601 0.5857
C 0.9190 1.7832 0.6060
C -0.4940 1.2273 -1.2200
H 1.5792 0.3653 -0.9974
H 0.0185 -2.3150 1.3804
H 0.9569 -3.6146 -1.7925
C 0.6944 0.6524 -0.4363
H 1.4436 1.4192 1.4880
H -0.2782 2.1947 -1.6766
H -1.9647 -0.5683 1.2065

Harmonic vibrations (cm^-1): 46, 80, 131, 194, 214, 254, 386, 410, 453, 477, 569, 648, 738, 791, 824, 833, 856, 885, 896, 939, 949, 958, 969, 977, 1024, 1046, 1059, 1124, 1140, 1149, 1172, 1185, 1197, 1217, 1242, 1245, 1258, 1286, 1310, 1312, 1320, 1335, 1377, 1388, 1475, 1488, 1492, 1494, 1498, 1517, 1518, 1669, 2994, 2998, 3049, 3054, 3057, 3065, 3071, 3100, 3112, 3119, 3121, 3127, 3140, 3194


Group: 4 #group-4


  • Partitioning: Fragmentation involves partitioning or dividing something into distinct parts or segments.
  • Fractionation: Fragmentation can involve the fractionation or separation of something into distinct fractions or components.
  • Dismemberment: Fragmentation can involve the dismemberment or tearing apart of something into separate parts or limbs.
  • Discontinuity: Fragmentation can create discontinuity or a lack of continuity between parts or elements.
  • Separation: Fragmentation separates or splits something into distinct fragments or components.
  • Asexual Reproduction: Fragmentation is a type of asexual reproduction where a parent organism breaks into fragments, and each fragment develops into a new individual.
  • Atomization: Fragmentation can lead to the atomization or breaking down of something into its smallest constituent parts or atoms.
  • Compartmentalization: Fragmentation can involve compartmentalizing or dividing something into separate compartments or sections.
  • Dispersal: Fragmentation can result in the dispersal or spreading out of parts or components.
  • Breakdown: Fragmentation can lead to the breakdown or disintegration of something into smaller components.
  • Fracturing: Fragmentation involves the fracturing or breaking of something into fragments or parts.
  • Shattering: Fragmentation can cause something to shatter or break into many small fragments or pieces.
  • Deconstruction in Architecture: Deconstruction in Architecture often involves fragmentation of forms and spaces.
  • Postmodernism: Postmodern works often exhibit fragmentation and a rejection of traditional narrative structures.
  • Parceling: Fragmentation can involve parceling or dividing something into smaller parcels or portions.
  • Partitioning: Partitioning can lead to fragmentation, where a whole is broken into smaller fragments.
  • Segmentation: Fragmentation involves the segmentation or division of something into separate segments or parts.
  • Disintegration: Fragmentation can cause something to disintegrate or break down into smaller fragments or pieces.
  • Scattering: Fragmentation can lead to the scattering or dispersal of parts or elements in different directions.
  • Balkanization: Fragmentation can result in the balkanization or division of something into smaller, mutually hostile parts or regions.
  • Splintering: Fragmentation can cause something to splinter or break into smaller fragments or splinters.
  • Vegetative Reproduction: Fragmentation is a form of vegetative reproduction where a new individual develops from a fragment or piece of the parent organism.
  • Disunity: Fragmentation can lead to a lack of unity or cohesion, resulting in disunity or disintegration.
  • Rejection of Grand Narratives: The rejection of grand narratives is linked to a sense of fragmentation and the recognition of multiple, competing perspectives and narratives.
  • Division: Fragmentation involves the division or breaking apart of something into smaller parts or pieces.